Technical University of Munich: Sustainable energy and water supply in Africa


Svenja Zösmair is a doctoral candidate at the new TUM Professorship for Family Business Culture and Ownership. Her concerns about sustainability have not only led her to completely change her diet, but also to do volunteer work on behalf of the “TU eMpower Africa” organization. She will present her project at the first TUM Sustainability Day.

+++
Heats of reaction, computed (gas phase, 298.15 K, from a machine-learned potential, ±0.8 kcal/mol)

reaction	type	ΔH (kcal/mol)	Gibbs energy of reaction (kcal/mol)
CC(=CCC#N)c1ccc(C#N)cc1 + chlorine (ClCl) -> CC(=CCC#N)c1ccc(C#N)cc1Cl + hydrogen chloride (Cl)	chlorination of the aromatic ring	-27.9	-27.2
CC(=CCC#N)c1ccc(C#N)cc1 + bromine (BrBr) -> CC(Br)(c1ccc(C#N)cc1)C(Br)CC#N	addition of bromine to the C=C bond	-23.4	-10.8
CC(=CCC#N)c1ccc(C#N)cc1 + hydrogen chloride (Cl) -> CC(c1ccc(C#N)cc1)C(Cl)CC#N	addition of hydrogen chloride to the C=C bond	-13.1	-1.7
CC(=CCC#N)c1ccc(C#N)cc1 + chlorine (ClCl) -> N#CCC=C(CCl)c1ccc(C#N)cc1 + hydrogen chloride (Cl)	chlorination of a saturated carbon	-26.2	-25.5
CC(C)c1cc2ccc(N)cc2o1 + chlorine (ClCl) -> CC(C)c1cc2cc(Cl)c(N)cc2o1 + hydrogen chloride (Cl)	chlorination of the aromatic ring	-30.1	-29.3
CC(C)c1cc2ccc(N)cc2o1 + nitric acid (O[N+](=O)[O-]) -> CC(C)c1cc2c([N+](=O)[O-])cc(N)cc2o1 + water (O)	nitration of the aromatic ring with nitric acid	-31.5	-29.9
CC(C)c1cc2ccc(N)cc2o1 + chlorine (ClCl) -> CC(CCl)c1cc2ccc(N)cc2o1 + hydrogen chloride (Cl)	chlorination of a saturated carbon	-28.5	-27.9
CC(C)c1cc2ccc(N)cc2o1 + methane (C) -> ethane (CC) + CCc1cc2ccc(N)cc2o1	exchange of groups with methane	3.9	2.9
+++

“I come from rural Bavaria and I never would have believed it was possible to completely give up meat,” says Svenja Zösmair, but then she discovered sustainability and began to think about what she as an individual could do to help protect the climate and the environment. Another factor driving this change in her was the pandemic, during which she says she experienced a kind of deceleration.

The result of these two factors: For several years now, Svenja has been living vegan. As she became more involved in sustainability, Svenja became increasingly aware of how much she could actually do. “I began to feel more and more like a cog in the machine which could achieve so much in collaboration with other like-minded individuals.” Svenja’s enthusiasm for this lifestyle is so great that she wants to address the values and moral concepts of sustainability in her doctoral thesis. She plans to pay special attention to the situation in the corporate world: “This creates a connection between psychology and economics,” she says.

Working for “TU eMpower Africa”
But that’s not enough. Svenja, who grew up near Bavaria’s Lake Tegernsee about 50 kilometers south of Munich, says she loves challenges. “So many casual jobs I’ve had got boring so quickly. I’m looking for diversity and the excitement of getting up every morning without knowing what the challenge of the working day will be.”

The article is interrupted here by a table of results:
=====
Effects of one substituent, calculated (gas phase, 298.15 K, from a machine-learned potential, ±0.6 kcal/mol)

Bond dissociation enthalpy:

substituent: molecule, product, bond dissociation enthalpy (kcal/mol)
- dihydroxyboryl: OB(O)C(O)(O)Cc1ccc(F)cc1, OB(O)[C](O)Cc1ccc(F)cc1 + [OH], 87.2
- propynyl: CC#CC(O)(O)Cc1ccc(F)cc1, CC#C[C](O)Cc1ccc(F)cc1 + [OH], 87.8
- chloromethyl: OC(O)(CCl)Cc1ccc(F)cc1, [OH] + O[C](CCl)Cc1ccc(F)cc1, 97.9
- tert-butyl: CC(C)(C)C(O)(O)Cc1ccc(F)cc1, CC(C)(C)[C](O)Cc1ccc(F)cc1 + [OH], 99.7
- H: OC(O)Cc1ccc(F)cc1, [OH] + O[CH]Cc1ccc(F)cc1, 100.4
- propargyl: C#CCC(O)(O)Cc1ccc(F)cc1, C#CC[C](O)Cc1ccc(F)cc1 + [OH], 100.7

- dimethylamino: CN(C)c1nccc(CO)n1, CN(C)c1n[c]cc(CO)n1 + [H], 106.3
- tert-butyl: CC(C)(C)c1nccc(CO)n1, CC(C)(C)c1n[c]cc(CO)n1 + [H], 106.6
- isopropyl: CC(C)c1nccc(CO)n1, CC(C)c1n[c]cc(CO)n1 + [H], 106.9
- cyclopropyl: OCc1ccnc(C2CC2)n1, OCc1c[c]nc(C2CC2)n1 + [H], 106.9
- phenyl: OCc1ccnc(-c2ccccc2)n1, OCc1c[c]nc(-c2ccccc2)n1 + [H], 106.9
- vinyl: C=Cc1nccc(CO)n1, C=Cc1n[c]cc(CO)n1 + [H], 106.9
- methyl: Cc1nccc(CO)n1, Cc1n[c]cc(CO)n1 + [H], 107.0
- ethyl: CCc1nccc(CO)n1, CCc1n[c]cc(CO)n1 + [H], 107.1
- amino: Nc1nccc(CO)n1, Nc1n[c]cc(CO)n1 + [H], 107.2
- aminomethyl: NCc1nccc(CO)n1, NCc1n[c]cc(CO)n1 + [H], 107.2
- benzyl: OCc1ccnc(Cc2ccccc2)n1, OCc1c[c]nc(Cc2ccccc2)n1 + [H], 107.3
- methylthio: CSc1nccc(CO)n1, CSc1n[c]cc(CO)n1 + [H], 107.4
- H: OCc1ccncn1, OCc1c[c]ncn1 + [H], 107.5
- ethynyl: C#Cc1nccc(CO)n1, C#Cc1n[c]cc(CO)n1 + [H], 107.6
- acetamido: CC(=O)Nc1nccc(CO)n1, CC(=O)Nc1n[c]cc(CO)n1 + [H], 107.7
- methoxycarbonyl: COC(=O)c1nccc(CO)n1, COC(=O)c1n[c]cc(CO)n1 + [H], 107.7
- methoxy: COc1nccc(CO)n1, COc1n[c]cc(CO)n1 + [H], 107.7
- mercapto: OCc1ccnc(S)n1, OCc1c[c]nc(S)n1 + [H], 107.8
- acetyl: CC(=O)c1nccc(CO)n1, CC(=O)c1n[c]cc(CO)n1 + [H], 107.9
- carbamoyl: NC(=O)c1nccc(CO)n1, NC(=O)c1n[c]cc(CO)n1 + [H], 108.2
- formyl: O=Cc1nccc(CO)n1, O=Cc1n[c]cc(CO)n1 + [H], 108.2
- hydroxy: OCc1ccnc(O)n1, OCc1c[c]nc(O)n1 + [H], 108.3
- cyano: N#Cc1nccc(CO)n1, N#Cc1n[c]cc(CO)n1 + [H], 108.3
- hydroxymethyl: OCc1ccnc(CO)n1, OCc1c[c]nc(CO)n1 + [H], 108.3
- bromo: OCc1ccnc(Br)n1, OCc1c[c]nc(Br)n1 + [H], 108.3
- chloro: OCc1ccnc(Cl)n1, OCc1c[c]nc(Cl)n1 + [H], 108.3
- trifluoromethyl: OCc1ccnc(C(F)(F)F)n1, OCc1c[c]nc(C(F)(F)F)n1 + [H], 108.4
- acetoxy: CC(=O)Oc1nccc(CO)n1, CC(=O)Oc1n[c]cc(CO)n1 + [H], 108.4
- methylsulfonyl: CS(=O)(=O)c1nccc(CO)n1, CS(=O)(=O)c1n[c]cc(CO)n1 + [H], 108.7
- fluoro: OCc1ccnc(F)n1, OCc1c[c]nc(F)n1 + [H], 108.8
- nitro: O=[N+]([O-])c1nccc(CO)n1, O=[N+]([O-])c1n[c]cc(CO)n1 + [H], 109.1
- carboxy: O=C(O)c1nccc(CO)n1, O=C(O)c1n[c]cc(CO)n1 + [H], 109.2

Hydrolysis of the C(=O)-N bond with O:

substituent: molecule, product, reaction enthalpy (kcal/mol)
- fluoro: O=C(NC(F)S)c1ccccc1, NC(F)S + O=C(O)c1ccccc1, -0.2
- chloro: O=C(NC(S)Cl)c1ccccc1, NC(S)Cl + O=C(O)c1ccccc1, 0.4
- bromo: O=C(NC(S)Br)c1ccccc1, NC(S)Br + O=C(O)c1ccccc1, 0.5
- nitro: O=C(NC(S)[N+](=O)[O-])c1ccccc1, NC(S)[N+](=O)[O-] + O=C(O)c1ccccc1, 0.9
- acetoxy: CC(=O)OC(S)NC(=O)c1ccccc1, CC(=O)OC(N)S + O=C(O)c1ccccc1, 1.6
- dimethylamino: CN(C)C(S)NC(=O)c1ccccc1, CN(C)C(N)S + O=C(O)c1ccccc1, 1.7
- methoxy: COC(S)NC(=O)c1ccccc1, COC(N)S + O=C(O)c1ccccc1, 1.9
- acetyl: CC(=O)C(S)NC(=O)c1ccccc1, CC(=O)C(N)S + O=C(O)c1ccccc1, 2.6
- methylsulfonyl: CS(=O)(=O)C(S)NC(=O)c1ccccc1, CS(=O)(=O)C(N)S + O=C(O)c1ccccc1, 2.8
- trifluoromethyl: O=C(NC(S)C(F)(F)F)c1ccccc1, NC(S)C(F)(F)F + O=C(O)c1ccccc1, 2.9
=====
(end of the data)

She found just such a challenge with the organization “TU eMpower Africa”, where the 25-year-old has been Chief Operating Officer (COO) since August. The group emerged from a student initiative at TUM in 2016. Although the registered association (“eingetragenes Verein”)[JEC3] is in the meantime independent, it still maintains a close connection with the university it was formed at.

The aid project works to help establish sustainable energy and water supplies in African countries. The objective is to use renewable energies in providing people with access to water and electricity. But Svenja’s focus is primarily on the long term: “We don’t just bring by some food and take off again,” she says. Instead the goal is to inspire the local population so the project eventually “takes on an independent life of its own.”

Education on location
Svenja says that it’s not always easy to convince famers in Zimbabwe, Ruanda or Ghana to accept the new ideas the organization introduces. One always has to show that sustainable technologies are also financially advantageous in the long term, she adds. “In the best case, a spark is ignited”, and the other inhabitants of a place are also infected by the project idea.

In regions with serious water shortages, famers benefit more than anything from the year-round irrigation. “Then they’re no longer dependent on the rainy season,” Svenja points out.

Project leverages TUM expertise
Svenja says that it’s a long road to achieving this kind of result. “Once the financial prerequisites have been settled with the sponsors, the search for the right location begins, since not every location is equally suitable.” Then a market analysis is conducted in order to determine for example whether or not the agricultural products in the region have the potential to sell well.

“These complex analyses and preparations call for the visions of all the members,” says Svenja. Approximately 30 young people work for the organization, contributing their expertise and experience to the project. This includes using knowledge from their universities: For example, at TUM scientific degree theses can be written in connection with “TU eMpower Africa”. The research results are then used on behalf of the organization.

“Leveraging synergies is important,” Svenja observes, “which is why the close connection to the university is also very important.” During her tenure as COO she plans to work on strengthening exchange among the various project groups that are working in the individual countries. “When you depend on a variety of different skills, it’s also good to learn from one another.”

Volunteer work as personal enrichment
Svenja Zösmair points out that this is why “TU eMpower Africa” is always on the lookout for new members who can enrich the organization with their own know-how. She says the volunteer involvement makes her feel that it’s possible to make a difference. “It’s a personal enrichment. When getting more deeply involved in sustainability, you quickly feel powerless if you’re alone. But that doesn’t happen when you work together with other people who have the same attitudes you do.”